Training in Kung Fu means much more than learning a few cool moves and gaining the ability to fight. It also helps you develop lifelong physical, mental, emotional, and spiritual skills. In addition, it meets and expands your physical limits to a place where you find better mental focus, skill acquisition, discipline, and growth.
Beyond such significant benefits, Kung Fu training entails becoming familiar with forms that contain dynamic tension exercises, internal energy work (Chi Kung), and breath training that combines with cardio, strength, and endurance training. Therefore, Kung Fu, like most martial arts, is a dynamic discipline that has far-reaching effects on your body and mind.
But as you go through training, you must establish benchmarks that help you keep track of whether you are undertaking training in the right way. So, you can use the more straightforward avenue beyond the observation of complicated matrices. That is by answering one simple question: does kung fu make you fit?
~~~
Heats of reaction (calculated, gas phase, 298.15 K, from a machine-learned potential, ±0.6 kcal/mol)

| reaction | heat of reaction (kcal/mol) |
| --- | --- |
| C=CC1OCCCC1N + [H][H] -> CCC1OCCCC1N | -30.8 |
| C=CC1OCCCC1N + ClCl -> C=CC1OCCC(Cl)C1N + Cl | -32.4 |
| C=CC1OCCCC1N + Br -> CC(Br)C1OCCCC1N | -19.0 |
| C=CC1OCCCC1N + ClCl -> C=CC1OCC(Cl)CC1N + Cl | -31.2 |
| CN(C)C1COC(C(=O)O)C1 + CN -> CNC(=O)C1CC(N(C)C)CO1 + O | -9.6 |
| CN(C)C1COC(C(=O)O)C1 + CO -> COC(=O)C1CC(N(C)C)CO1 + O | -3.6 |
| CN(C)C1COC(C(=O)O)C1 + C -> CC1CC(N(C)C)CO1 + O=CO | 7.2 |
| CN(C)C1COC(C(=O)O)C1 + ClCl -> CN(C)C1COC(C(=O)O)C1Cl + Cl | -27.5 |
| O=CC(F)C=CS + C#N -> N#CC(O)C(F)C=CS | -15.6 |
| O=CC(F)C=CS + NO -> ON=CC(F)C=CS + O | -13.4 |
| O=CC(F)C=CS + ClCl -> O=CC(F)(Cl)C=CS + Cl | -28.9 |
| O=CC(F)C=CS + [H][H] -> O=CC(F)CCS | -29.8 |
| Cc1cocc1O + O[N+](=O)[O-] -> Cc1c(O)coc1[N+](=O)[O-] + O | -26.7 |
| Cc1cocc1O + O[N+](=O)[O-] -> Cc1coc([N+](=O)[O-])c1O + O | -33.4 |
| Cc1cocc1O + ClCl -> Cc1coc(Cl)c1O + Cl | -27.8 |
~~~
-- end --
If it’s not, you’re doing something wrong with your martial arts training.
Kung fu differs from most other martial arts in its training methods. The predominant training method in this discipline for individual practice is called Taolu in Chinese (Forms in English). And, while other martial arts use some forms, they are typically shorter and much less complex than the forms of most Kung Fu Schools.
The article is interrupted here by simulation data:
=====
## Geometry (calculated, isolated molecules, Å, at the energy minimum)

### O=[N+]([O-])c1ccc(COCc2ccco2)cc1, C12H11NO4

28
O=[N+]([O-])c1ccc(COCc2ccco2)cc1
O 2.0364 -1.9708 -3.6974
N 1.2172 -2.3318 -2.8642
O 0.4218 -3.2467 -3.0232
C 1.1849 -1.6150 -1.5856
C 0.2813 -2.0168 -0.6143
C 0.2479 -1.3267 0.5891
C 1.0959 -0.2429 0.8063
C 1.0781 0.4960 2.1242
O -0.1676 0.4729 2.7864
C -1.0658 1.4894 2.3581
C -1.5418 1.3291 0.9620
C -1.2403 1.9646 -0.1997
C -1.9570 1.2823 -1.2328
C -2.6404 0.2886 -0.6145
O -2.4080 0.3045 0.7234
C 1.9968 0.1338 -0.1886
C 2.0520 -0.5505 -1.3941
H -0.3751 -2.8502 -0.8088
H -0.4565 -1.6087 1.3579
H 1.7828 0.0204 2.8077
H 1.4111 1.5285 1.9693
H -0.5898 2.4703 2.4502
H -1.9018 1.4380 3.0522
H -0.5761 2.8045 -0.3060
H -1.9624 1.4996 -2.2857
H -3.3136 -0.4710 -0.9659
H 2.6536 0.9788 -0.0269
H 2.7366 -0.2703 -2.1788

Rotational constants (GHz): 0.846, 0.331, 0.284

### OB(O)COCC(F)F, C3H7BF2O3

16
OB(O)COCC(F)F
O 2.5053 -1.7832 -1.5979
B 1.8717 -0.7708 -0.9530
O 2.5291 0.3756 -0.6479
C 0.3496 -0.9523 -0.5662
O -0.0565 0.2005 0.1680
C -1.4096 0.1601 0.5312
C -1.7163 1.4210 1.2940
F -1.6481 2.4962 0.4731
F -2.9880 1.3477 1.7643
H 3.4198 -1.5690 -1.7937
H 1.9372 0.9880 -0.2007
H 0.1981 -1.8567 0.0338
H -0.2679 -1.0626 -1.4653
H -1.6212 -0.6985 1.1761
H -2.0616 0.1131 -0.3468
H -1.0415 1.5909 2.1312

Rotational constants (GHz): 4.603, 0.593, 0.545
=====
Back to the article.
To the misinformed and uninitiated, Chinese forms look like dance or choreographed gymnastics. But, although quite flowing and sequenced, as a training method, their beauty hides devastating effectiveness.
The discipline involved in kung fu training takes you to your physical limit and beyond. That is where you find control, mental focus, skill acquisition, and growth. You also find physical fitness and health if you train correctly.
When you train with a sense of purpose and complete mental engagement, Kung Fu forms become an exciting and rigorous method of finding strength, flexibility, mobility, and aerobic and anaerobic conditioning.
But there are also a few martial arts disciplines whose training is as physically and mentally challenging as kung fu forms.
Fortunately, like many martial arts, Kung Fu has a learning progression for a beginner to follow. The skills and forms start at a level attainable by all ages and abilities. Therefore, the beauty of Kung Fu is that there is something in its discipline for everyone.
Suppose you begin with the premise that most anybody should be able to learn some level of self-defense and attain a level of fitness and health appropriate to their ability and age. In that case, you only need an excellent school with exceptional instructors who can teach and tailor their martial art training to each student.
Enhancing Mental Focus and Clarity
Kung Fu training is one of the most effective ways to increase your mental focus and clarity. By practicing Kung Fu regularly, you can boost your concentration and awareness. Kung Fu has been practiced for centuries in China, and its underlying concepts remain unchanged today. It encompasses aspects that are not just physical but also mental and spiritual.
The act of meditating while doing Kung Fu helps to center the mind, and bring clarity and self-awareness to the practitioner – leading them to a state of total body integration that can be carried into daily life. It helps the practitioner be mindful, and gain deeper insight into their emotions, thoughts, desires, intentions, and motivations. Practicing this ancient martial art requires precision in specific movements which helps build mental discipline too.
Combining both internal martial arts with breathing exercises increases focus further by making it easier for practitioners to remain present in their actions – as it is said ‘mindful action’ means ‘action with awareness’. This kind of mindfulness provides a greater presence in our lives allowing us better judgment on daily decisions by staying connected to our inner selves.
As you learn and practice Kung Fu skills over time you will increase awareness of your body language along with increasing cognitive abilities providing better decision-making coupled with greater agility – all fundamental skills necessary for sanely intense physical fitness training!
Increasing Flexibility and Balance
In addition to building strength and power, martial arts training has been shown to increase balance, flexibility, and agility. By practicing dynamic stances and kicks, your muscle groups become conditioned to move freely while exerting strength. You may also be surprised at how much faster you can land after jumping so you can perform a kick or jump back quickly.
An important aspect in martial arts practice is the use of proper techniques to increase effectiveness while decreasing the potential for injury. Balanced stances, body alignment, and mobility all work together to help keep your body safe as it moves. Martial arts techniques also require stretching before practice to further enhance flexibility and decrease soreness after training.
Improving Overall Health and Well-Being
Regular training in Kung Fu can provide many benefits to your overall health and well-being. On top of developing strength and agility, an essential goal of Kung Fu is for practitioners to learn how to nurture their physical and spiritual well-being. Besides the physical martial arts skills, Kung Fu also helps improve balance, coordination, flexibility, and reaction speed.
By using mindful movements aimed at developing specific martial arts skills, practitioners also learn how to increase their stamina and endurance through extended periods of concentration without tiring too quickly. Practicing regularly allows them to stay focused on the task at hand while preventing mental burnout while engaging in the physical activities involved in kung fu training. For example, when doing partner drills with a partner, a practitioner will pay attention to the timing of joint locks or strikes that require precision accuracy & timing versus simply relying on brute force.
Furthermore, consistent practice helps create a steady mental state of relaxation that not only lowers stress hormones but also teaches practitioners better breathing techniques for improved self-regulation during both rest & activity states. Additionally, as you progress in your training you will become increasingly aware of how regular poses from specific internal styles affect your body’s energy centers and build mental strength, enabling you to better manage difficult situations without unhealthy or counterproductive responses.
Therefore, as you seek to build your fitness through Kung Fu training, your first task is to find a school that does the above well. And remember: if you want to benefit from your training, you need to train with the best and put 100 percent of your physical and mental energy into the process.